Living out in the country for my entire childhood, I never really participated much in all the hullabaloo of Halloween. What little candy or treats we got was from relatives or friends. However, when our kids were littles we moved into a neighborhood in town and decided to ‘do’ Halloween that year. We dressed the kids up and walked door to door. We gave the kids the standard orange, plastic jack o’lantern bucket 🎃 to carry. I was literally shocked at the amount of candy that was given. 😳 Their not-that- small buckets were entirely full and overflowing after just walking a block. We had to stop and go back home cuz there was nothing else to carry all the candy.
Unrelated to the page above, a data listing:
<<<
# Crystal structures (computed, ±5 kJ/mol per atom)

### Ba2As2S5
Space group Pca2_1 (No. 29), 72 atoms in the conventional cell
Cell: a = 17.197 Å, b = 9.191 Å, c = 11.869 Å
Ba ×4 at 0.9272 0.5021 0.9786; neighbours 9 S at 3.16–3.99 Å
Ba ×4 at 0.6756 0.0002 0.8253; neighbours 9 S at 3.19–3.66 Å
Ba ×4 at 0.6781 0.4875 0.8319; neighbours 9 S at 3.12–4.06 Å
Ba ×4 at 0.9251 0.0049 0.9909; neighbours 9 S at 3.16–3.68 Å
As ×4 at 0.0060 0.7798 0.7524; neighbours 3 S at 2.21–2.25 Å
As ×4 at 0.7401 0.7719 0.5610; neighbours 3 S at 2.19–2.26 Å, 1 As at 2.73 Å
As ×4 at 0.8702 0.2718 0.6791; neighbours 3 S at 2.24–2.34 Å
As ×4 at 0.6282 0.6407 0.1391; neighbours 3 S at 2.24–2.45 Å, 1 As at 2.73 Å
S ×4 at 0.9258 0.7087 0.4755; neighbours 1 As at 2.24 Å, 4 Ba at 3.18–3.68 Å
S ×4 at 0.5391 0.4517 0.2069; neighbours 2 As at 2.30–2.45 Å, 3 Ba at 3.31–4.06 Å
S ×4 at 0.7875 0.4451 0.5976; neighbours 2 As at 2.34–2.36 Å, 3 Ba at 3.23–3.99 Å
S ×4 at 0.3832 0.7391 0.1578; neighbours 1 As at 2.24 Å, 4 Ba at 3.12–3.27 Å
S ×4 at 0.6960 0.7453 0.3830; neighbours 1 As at 2.26 Å, 4 Ba at 3.27–3.42 Å
S ×4 at 0.6317 0.7341 0.6569; neighbours 1 As at 2.21 Å, 4 Ba at 3.17–3.32 Å
S ×4 at 0.5028 0.0195 0.2429; neighbours 1 As at 2.21 Å, 3 Ba at 3.20–3.28 Å
S ×4 at 0.6810 0.2552 0.3519; neighbours 1 As at 2.24 Å, 4 Ba at 3.24–3.42 Å
S ×4 at 0.4477 0.7512 0.4287; neighbours 1 As at 2.25 Å, 4 Ba at 3.20–3.35 Å
S ×4 at 0.7438 0.0080 0.0753; neighbours 1 As at 2.19 Å, 3 Ba at 3.19–3.28 Å
Volume 234.5 Å³ per formula unit, formation energy -1136 kJ/mol

### Ba3SbAs
Space group P1 (No. 1), 5 atoms in the conventional cell
Cell: a = 6.181 Å, b = 6.197 Å, c = 6.206 Å, α = 83.64 °, β = 83.48 °, γ = 83.29 °
Ba ×1 at 0.3491 0.5706 0.9978; neighbours 2 As at 3.21–3.29 Å, 2 Sb at 3.49–3.53 Å, 6 Ba at 4.05–4.72 Å
Ba ×1 at 0.5712 0.9972 0.3490; neighbours 2 As at 3.20–3.29 Å, 2 Sb at 3.49–3.53 Å, 6 Ba at 4.05–4.72 Å
Ba ×1 at 0.9975 0.3477 0.5710; neighbours 2 As at 3.20–3.29 Å, 2 Sb at 3.49–3.53 Å, 6 Ba at 4.05–4.71 Å
Sb ×1 at 0.0865 0.0873 0.0854; neighbours 6 Ba at 3.49–3.53 Å
As ×1 at 0.4957 0.4972 0.4967; neighbours 6 Ba at 3.20–3.29 Å
Volume 233.4 Å³ per formula unit, formation energy -521 kJ/mol
>>>
-- end --
I hate to say this, but it was almost obscene.
A lot of folks disparage Halloween for religious reasons. I get that. I went through my time of sorting all of that out. In those years, I had just returned to the Lord after a time of falling away, and so being back into interacting with Christians, that next Halloween I was hit with a barrage of anti-Halloween literature and hard-line opinions by various Christian friends. For a time, I bought into it. But as I grew in the Lord, and learned to hear his voice for myself, he began to work on my heart, and lead me into His specific thoughts for our household at that time in our lives.
Pasted in at this point: simulation data
=====
Crystal structure (calculated, from a machine-learned potential, ±1.2 kcal/mol per atom)

### CrH9C6S6O3
Space group P2_1/c (No. 14), 100 atoms in the conventional cell
Cell: a = 9.404 Å, b = 13.931 Å, c = 12.017 Å, β = 119.81 °
Cr ×4 at 0.4061 0.9834 0.2285
H ×4 at 0.0740 0.0392 0.3025
H ×4 at 0.8930 0.0153 0.1533
H ×4 at 0.9008 0.1183 0.2448
H ×4 at 0.0406 0.6220 0.0065
H ×4 at 0.0771 0.7237 0.9344
H ×4 at 0.2456 0.6512 0.0445
H ×4 at 0.1366 0.3344 0.3371
H ×4 at 0.3485 0.3087 0.3913
H ×4 at 0.2304 0.2305 0.4323
C ×4 at 0.9415 0.0446 0.2495
C ×4 at 0.1254 0.6793 0.0197
C ×4 at 0.2274 0.2786 0.3598
C ×4 at 0.7320 0.9875 0.2877
C ×4 at 0.2290 0.8132 0.1574
C ×4 at 0.2542 0.1517 0.2398
S ×4 at 0.5884 0.0537 0.1653
S ×4 at 0.6718 0.9191 0.3736
S ×4 at 0.3190 0.8557 0.0752
S ×4 at 0.2556 0.8759 0.2873
S ×4 at 0.1822 0.0900 0.1001
S ×4 at 0.4232 0.1093 0.3707
O ×4 at 0.8882 0.9864 0.3214
O ×4 at 0.1392 0.7353 0.1261
O ×4 at 0.1717 0.2274 0.2407
Volume 341.5 Å³ per formula unit, formation energy -178 kcal/mol


# Crystal structures (computed, ±0.05 eV per atom)

### Na2CaMnAl2H2P2O10F4
Space group P-1 (No. 2), 24 atoms in the conventional cell
Cell: a = 5.415 Å, b = 6.800 Å, c = 7.111 Å, α = 89.64 °, β = 89.34 °, γ = 70.90 °
Na ×2 at 0.5294 0.9563 0.2386; neighbours 4 F at 2.29–2.48 Å, 5 O at 2.35–2.94 Å
Ca ×1 at 0.5000 0.5000 0.5000; neighbours 2 F at 2.27 Å, 6 O at 2.38–3.04 Å
Mn ×1 at 0.5000 0.5000 0.0000; neighbours 2 F at 2.15 Å, 4 O at 2.16–2.24 Å
Al ×1 at 0.0000 0.0000 0.5000; neighbours 2 F at 1.83 Å, 4 O at 1.88 Å
Al ×1 at 0.0000 0.0000 0.0000; neighbours 2 F at 1.84 Å, 4 O at 1.84–1.88 Å
P ×2 at 0.0380 0.3679 0.2405; neighbours 4 O at 1.53 Å
H ×2 at 0.0377 0.7654 0.2501; neighbours 1 O at 0.97 Å
O ×2 at 0.9774 0.9170 0.2511; neighbours 1 H at 0.97 Å, 2 Al at 1.88 Å, 1 Na at 2.35 Å
O ×2 at 0.7530 0.5134 0.2278; neighbours 1 P at 1.54 Å, 1 Mn at 2.16 Å, 1 Ca at 2.38 Å, 1 Na at 2.86 Å
O ×2 at 0.0685 0.2433 0.4246; neighbours 1 P at 1.54 Å, 1 Al at 1.88 Å, 1 Na at 2.92 Å, 1 Ca at 3.04 Å
O ×2 at 0.8907 0.7834 0.9248; neighbours 1 P at 1.53 Å, 1 Al at 1.84 Å, 2 Na at 2.66–2.94 Å
O ×2 at 0.2315 0.4906 0.2391; neighbours 1 P at 1.54 Å, 1 Mn at 2.24 Å, 1 Ca at 2.38 Å
F ×2 at 0.6488 0.1462 0.5006; neighbours 1 Al at 1.83 Å, 1 Ca at 2.27 Å, 2 Na at 2.29–2.48 Å
F ×2 at 0.3442 0.8338 0.9905; neighbours 1 Al at 1.84 Å, 1 Mn at 2.15 Å, 2 Na at 2.33–2.40 Å
Volume 247.4 Å³ per formula unit, formation energy -70.01 eV per formula unit

### NaCaAlH2OF6
Space group C2/c (No. 15), 96 atoms in the conventional cell
Cell: a = 12.044 Å, b = 10.350 Å, c = 9.807 Å, β = 127.49 °
Na ×8 at 0.3846 0.1203 0.0059; neighbours 9 F at 2.31–2.85 Å
Ca ×4 at 0.5000 0.5774 0.7500; neighbours 6 F at 2.32–2.37 Å, 2 O at 2.52 Å
Ca ×4 at 0.0000 0.6827 0.7500; neighbours 6 F at 2.30–2.37 Å, 2 O at 2.45 Å
Al ×8 at 0.7225 0.1237 0.2553; neighbours 6 F at 1.78–1.83 Å
H ×8 at 0.1221 0.8906 0.0356; neighbours 1 O at 0.97 Å
H ×8 at 0.7024 0.3836 0.9598; neighbours 1 O at 0.97 Å
O ×8 at 0.1093 0.8764 0.9290; neighbours 2 H at 0.97 Å, 2 Ca at 2.45–2.52 Å
F ×8 at 0.1630 0.7510 0.7155; neighbours 1 Al at 1.78 Å, 1 Ca at 2.30 Å, 1 Na at 2.32 Å
F ×8 at 0.9122 0.2601 0.8027; neighbours 1 Al at 1.81 Å, 1 Na at 2.34 Å, 1 Ca at 2.37 Å
F ×8 at 0.7990 0.1344 0.4795; neighbours 1 Al at 1.80 Å, 2 Na at 2.31–2.69 Å, 1 Ca at 2.33 Å
F ×8 at 0.6493 0.1075 0.0294; neighbours 1 Al at 1.83 Å, 1 Ca at 2.31 Å, 1 Na at 2.38 Å
=====
So, the next year, the kids got to dress up in homemade costumes and have fun w face paint, and instead of getting, getting, getting they happily gave to other children who came knocking. We handed out little pamphlets about Jesus, scripture verses, balloons, among other things, and only a little candy. A year or so later, we moved to the country and it became a non-issue again. I’m not saying what we did is “right” or that anyone else should do the same. However, I am saying this is what Jesus showed us at that time and place, and we followed HIM and had peace in it.
Thirty years later, now ‘the kids’ are out on their own with their families, and seeking the Lord’s voice for their own houses is on them now. However, with my husband and I being older, and looking at Halloween from a distance, I’d have to say, aside from the demonic and witchcraft end of things, if there’s anything that bothers me — it’s all the candy. It’s even more obscene than it was back in the day.
~~~
# Crystal structure (computed, ±0.05 eV/atom)

### HoCoC
Space group P4/mmm (No. 123), 3 atoms in the conventional cell
Cell: a = 3.508 Å, c = 3.633 Å
Ho ×1 at 0.5000 0.5000 0.0000; neighbours 4 C at 2.48 Å, 8 Co at 3.07 Å, 6 Ho at 3.51–3.63 Å
Co ×1 at 0.0000 0.0000 0.5000; neighbours 2 C at 1.82 Å, 8 Ho at 3.07 Å
C ×1 at 0.0000 0.0000 0.0000; neighbours 2 Co at 1.82 Å, 4 Ho at 2.48 Å
Volume 44.7 Å³ per formula unit, formation energy −0.333 eV/atom


# Crystal structures

### HoCoC2
Space group Amm2 (No. 38), 8 atoms in the conventional cell
Cell: a = 3.481 Å, b = 4.495 Å, c = 6.002 Å
Ho ×2 at 0.0000 0.0000 0.9991
Co ×2 at 0.5000 0.0000 0.6141
C ×4 at 0.5000 0.1529 0.3059
Volume 47.0 Å³ per formula unit, formation energy -0.410 eV/atom

### Co3InC12O12
Space group P2_1/c (No. 14), 112 atoms in the conventional cell
Cell: a = 16.287 Å, b = 6.559 Å, c = 19.095 Å, β = 117.44 °
In ×4 at 0.7685 0.8554 0.7834
Co ×4 at 0.0657 0.2894 0.1444
Co ×4 at 0.6748 0.7087 0.1328
Co ×4 at 0.6858 0.4914 0.3591
C ×4 at 0.3222 0.5639 0.8687
C ×4 at 0.2285 0.3303 0.3730
C ×4 at 0.4097 0.5550 0.7373
C ×4 at 0.8760 0.0162 0.3059
C ×4 at 0.9325 0.7687 0.9473
C ×4 at 0.4108 0.2619 0.9685
C ×4 at 0.6172 0.8633 0.1733
C ×4 at 0.0510 0.6135 0.8944
C ×4 at 0.3663 0.6275 0.5858
C ×4 at 0.0470 0.0881 0.1985
C ×4 at 0.6942 0.7522 0.8947
C ×4 at 0.2114 0.8415 0.0979
O ×4 at 0.8418 0.3344 0.7749
O ×4 at 0.3983 0.7046 0.5509
O ×4 at 0.1461 0.7558 0.5658
O ×4 at 0.1244 0.9450 0.4158
O ×4 at 0.4731 0.9169 0.2965
O ×4 at 0.0663 0.3019 0.4935
O ×4 at 0.6770 0.2374 0.6253
O ×4 at 0.3010 0.4076 0.0796
O ×4 at 0.9701 0.4656 0.2676
O ×4 at 0.8284 0.9111 0.1187
O ×4 at 0.5781 0.9656 0.1966
O ×4 at 0.5344 0.7428 0.4676
Volume 452.6 Å³ per formula unit, formation energy -0.732 eV/atom

### K2CoC4N4S4O3
Space group P2_12_12 (No. 18), 36 atoms in the conventional cell
Cell: a = 11.684 Å, b = 14.307 Å, c = 3.850 Å
K ×4 at 0.3917 0.1972 0.6674
Co ×2 at 0.0000 0.5000 0.8376
C ×4 at 0.1081 0.2986 0.9205
C ×4 at 0.1820 0.9714 0.5171
S ×4 at 0.1650 0.2062 0.0946
S ×4 at 0.0733 0.9202 0.7116
N ×4 at 0.0599 0.3631 0.7985
N ×4 at 0.2562 0.0100 0.3766
O ×4 at 0.3334 0.0558 0.2234
O ×2 at 0.0000 0.5000 0.2879
Volume 321.8 Å³ per formula unit, formation energy -0.061 eV/atom

### K2CoC4N4S4O3
Space group P2_1 (No. 4), 36 atoms in the conventional cell
Cell: a = 5.009 Å, b = 11.455 Å, c = 12.566 Å, β = 96.81 °
K ×2 at 0.5916 0.2412 0.5372
K ×2 at 0.5085 0.7367 0.9827
Co ×2 at 0.3032 0.5092 0.2515
C ×2 at 0.7745 0.4909 0.4396
C ×2 at 0.6050 0.4826 0.0497
C ×2 at 0.1021 0.2126 0.7514
C ×2 at 0.0766 0.7969 0.7309
S ×2 at 0.0360 0.4550 0.5324
S ×2 at 0.0042 0.5528 0.8615
S ×2 at 0.3467 0.3061 0.7714
S ×2 at 0.3026 0.6958 0.7213
N ×2 at 0.5852 0.5073 0.3775
N ×2 at 0.4797 0.5007 0.1209
N ×2 at 0.9243 0.1451 0.7361
N ×2 at 0.9172 0.8693 0.7416
O ×2 at 0.0877 0.3240 0.5122
O ×2 at 0.9839 0.6519 0.9319
O ×2 at 0.7651 0.5223 0.7931
Volume 358.0 Å³ per formula unit, formation energy -0.331 eV/atom

### K2CoC4N4S4O3
Space group P2_1 (No. 4), 36 atoms in the conventional cell
Cell: a = 3.979 Å, b = 10.922 Å, c = 16.014 Å, β = 92.79 °
K ×2 at 0.7030 0.1366 0.3195
K ×2 at 0.7264 0.9298 0.1440
Co ×2 at 0.1721 0.9927 0.7099
C ×2 at 0.5002 0.8663 0.5606
C ×2 at 0.5905 0.0979 0.8637
C ×2 at 0.8303 0.7875 0.8051
C ×2 at 0.8950 0.2510 0.6633
S ×2 at 0.6699 0.7510 0.5058
S ×2 at 0.7985 0.1688 0.9438
S ×2 at 0.6695 0.7028 0.8753
S ×2 at 0.8218 0.4000 0.6408
N ×2 at 0.3933 0.9321 0.6105
N ×2 at 0.4469 0.0539 0.8058
~~~
Now, I don’t object to a little candy here and there as a treat, mind you, but people today use candy as if it were food. Candy has no nutritional value. It rots teeth, is the main cause of obesity and diabetes, and breeds dysfunctional eating for a lifetime. More than just those things, the powers that be in the world are deliberately infusing false mindsets about food into us and our children, and using the superabundance of candy in large part to accomplish that. They want us unhealthy and to exploit our illnesses for their gain, in order to make us easier to control and manipulate. Our children are main the target. Read that again. Our children are the target. That should scare us.
This isn’t a conspiracy theory if one has eyes to see it, and the courage to admit it.
Recently, I was pondering the question: would Jesus celebrate Halloween? I think he would ask his Father first and if He said okay, then I see Jesus staying away from witchcraft and the satanic; the dark and the ghoulish, However, I do think he would be part of it in some way. I think he would find the way to be ‘in the world, but not of it’ in order to infuse good somehow.
This is just my own opinion, but I also believe he would find ways to do that without so much unhealthy candy. I think churches, if they’re going to celebrate and try to reach kids for Christ at holidays, should have a mind towards healing children instead of stealing their health, or at the very least aiding and abetting lack-of-health.
That’s not just Halloween either, but in everything. Candy is used in churches as prizes, incentives, and bribery much too often. Again, just my opinion. There are other options that are less destructive to a child’s body. Yes, they might cost more, both in money and thought, but isn’t it worth it to offer Christ and wholeness to children? I believe that was Christ’s entire ministry on earth.
As his hands and feet, shouldn’t it be ours as well?

The purpose of Jordan’s Crossing Herbal Connections is to promote the sharing of information about healthy, natural products and dietary supplements. JCHC’s views and opinions are INFORMATIONAL ONLY and are not intended to constitute medical advice. If you are sick, injured or pregnant, please consult a licensed health care professional.